Wednesday, December 28, 2016

Interesting article on the rising Chinese divorce rate, which is approaching that of the US (but would still have to increase substantially to pass Russia).

Side note: I will not be able to compete with the quoted Chinese rate of $1.40 for divorce services, outside of the pro bono representation I'm able to take on.

Wednesday, December 21, 2016

Divorce Parties

I've certainly had both clients and opponents who throw "divorce parties" on our around the day a judgment of dissolution is entered in his or her case, but never heard of the former couple throwing one together until now (see link below)

In my practice, I have had clients in the past who suffered spousal abuse and then had a divorce party, and could not help but be glad for them that they have supportive people and greater happiness to look forward to in their future lives.... I have also been sad for clients, however, who still harbored affection for their exes and who were well aware that their spouse had plans to celebrate the split. And then there have been folks who made elaborate plans for a divorce party and then learned that their divorce would not yet be final on the expected date for one reason or another.

My advice: If you are going to have a divorce party, consider the extent to which you can publicize it without causing undue offense to others, and plan dates carefully to ensure that your party isn't premature.…/couple-throws-party-friends-…/story…

Tuesday, December 20, 2016

Philosophy of Relationship Dilemmas

Here we have a fascinating if light-hearted summary of the "dilemmas of relationships," one which astutely places the concepts of "loyalty" and "freedom" in tension, with prioritization of either against the other having attendant upsides and downsides.  Each archetype of relationships in society (marriage, divorce, and 5 other alternatives) is examined as featuring certain advantages and disadvantages.

No archetype being free of disadvantages, a central, underlying problem is then identified: "why are others so hard to love" and "why are we ourselves so hard to live with"?

Without explicitly coming out in favor of a given relationship format, the discourse arrives at a summary recommendation for curing the central problem and relieving a relationship archetype of its negative aspects: 

Develop our emotional skills, because “the solution to the dilemmas of relationships should be to increase our understanding of how to love, rather than merely making it easier to find and fire new lovers."


J Harrison Fulk

Monday, December 12, 2016

Post-Divorce Retirement Planning Tips

In divorce, retirement plans are often divided in some equitable fashion.  More specifically, the "marital portion" of retirement plans (whether "defined benefit" plans, like pensions, or "defined contribution" plans, like 401(k)s) are usually divided evenly. 

There is a whole world of considerations inherent in these divisions, but I'll just note on a basic level that the terms of these divisions deserve careful attention when going through divorce, as there are various ways to approach them and pitfalls for the unwary.

Once divorce terms are finalized, however, still more retirement planning considerations lie ahead for the wise divorcee.

The below article's 4 tips:

1. Define your starting point
2. Rebalance wisely
3. Start planning now for medical care
4. Think about Social Security sooner rather than later

-J Harrison Fulk

Monday, December 5, 2016

Extra reason to celebrate an 8-year marriage anniversary?

According to the 2009 data in the US Census, the median length of a marriage that ends in divorce, in the US, is 8.0 years, over three years shorter than the median in the UK.

Similar data has resulted in an estimate that something like 40% of American marriages end in divorce.

It would seem then, that any American marriage has a 60% chance to avoid divorce to begin with, on average, and any American marriage that lasts more than 8 years has made it past most of the remaining 40%.

Therefore, very roughly, it appears that a marriage that lasts more than 8 years in America has an 80% chance to avoid divorce.

Thursday, December 1, 2016

Emotional Affairs

"Emotional affair" may sound like a silly concept, but they can be serious.
I've seen more than one divorce result from a spouse's thoughts, fantasies or feelings shifting to a third party without physical infidelity. In fact, in the digital age I've seen it happen even without the "unfaithful" spouse ever meeting the third party "in real life."
Here's a checklist barometer for detecting the roots of the emotional affair.

# To do
Starting at the line with "C15:C19", write out the rest of the lines further down.

# Input
~~~
**Bond lengths and angles (calculated, gas phase, atoms numbered as in the SMILES, hydrogens last)**

**CSc1cccc(CC(C)=O)c1**

bond	length (Å)
C1-S2	1.795
S2-C3	1.757
C3:C4	1.401
C4:C5	1.384
C5:C6	1.394
C6:C7	1.389
C7-C8	1.510
C8-C9	1.519
C9-C10	1.505
C9=O11	1.211
C7:C12	1.398
C12:C3	1.391
C1-H13	1.087
C1-H14	1.088
C1-H15	1.087
C4-H16	1.082
C5-H17	1.081
C6-H18	1.082
C8-H19	1.090
C8-H20	1.089
C10-H21	1.090
C10-H22	1.085
C10-H23	1.091
C12-H24	1.081

angle	value (degrees)
C1-S2-C3	102.7
S2-C3-C4	116.5
S2-C3-C12	124.1
C4-C3-C12	119.4
C3-C4-C5	120.0
C4-C5-C6	120.5
C5-C6-C7	119.9
C6-C7-C8	121.5
C6-C7-C12	119.7
C8-C7-C12	118.8
C7-C8-C9	109.4
C8-C9-C10	116.4
C8-C9-O11	121.1
C10-C9-O11	122.4

**CN(C)c1ccc(NS(=O)(=O)c2ccc([N+](=O)[O-])cc2Br)cn1**

bond	length (Å)
C1-N2	1.451
N2-C3	1.446
N2-C4	1.371
C4:C5	1.414
C5:C6	1.378
C6:C7	1.394
C7-N8	1.428
N8-S9	1.638
S9=O10	1.421
S9=O11	1.424
S9-C12	1.783
C12:C13	1.394
C13:C14	1.387
C14:C15	1.383
C15-N16	1.472
N16=O17	1.221
N16-O18	1.221
C15:C19	1.385
C19:C20	1.388
C20-Br21	1.885
C7:C22	1.385
C22:N23	1.332
N23:C4	1.340
C20:C12	1.398
C1-H24	1.083
C1-H25	1.087
C1-H26	1.095
C3-H27	1.089
C3-H28	1.086
C3-H29	1.096
C5-H30	1.078
C6-H31	1.080
N8-H32	1.012
C13-H33	1.079
C14-H34	1.078
C19-H35	1.078
C22-H36	1.086

angle	value (degrees)
C1-N2-C3	116.5
C1-N2-C4	118.6
C3-N2-C4	118.9
N2-C4-C5	121.5
N2-C4-N23	117.0
C5-C4-N23	121.5
C4-C5-C6	119.1
C5-C6-C7	119.0
C6-C7-N8	121.0
C6-C7-C22	118.0
N8-C7-C22	121.0
C7-N8-S9	118.4
N8-S9-O10	106.7
N8-S9-O11	107.5
~~~

# Result
C15:C19	1.385
C19:C20	1.388
C20-Br21	1.885
C7:C22	1.385
C22:N23	1.332
N23:C4	1.340
C20:C12	1.398
C1-H24	1.083
C1-H25	1.087
C1-H26	1.095
C3-H27	1.089
C3-H28	1.086
C3-H29	1.096
C5-H30	1.078
C6-H31	1.080
N8-H32	1.012
C13-H33	1.079
C14-H34	1.078
C19-H35	1.078
C22-H36	1.086

angle	value (degrees)
C1-N2-C3	116.5
C1-N2-C4	118.6
C3-N2-C4	118.9
N2-C4-C5	121.5
N2-C4-N23	117.0
C5-C4-N23	121.5
C4-C5-C6	119.1
C5-C6-C7	119.0
C6-C7-N8	121.0
C6-C7-C22	118.0
N8-C7-C22	121.0
C7-N8-S9	118.4
N8-S9-O10	106.7
N8-S9-O11	107.5